Copy the lines further down exactly.

+++
# Crystal structures (calculated, ±5 kJ/mol per atom)

ZnSnN2
Space group Pna2_1 (No. 33), 16 atoms in the conventional cell
Cell: a = 5.834 Å, b = 6.730 Å, c = 5.451 Å
Zn ×4 at 0.0828 0.8751 0.9982
Sn ×4 at 0.0871 0.3749 0.9990
N ×4 at 0.0813 0.3757 0.3772
N ×4 at 0.0815 0.8743 0.3757
Volume 53.5 Å³ per formula unit, formation energy -39 kJ/mol

---

V6O11F
Space group Amm2 (No. 38), 36 atoms in the conventional cell
Cell: a = 8.726 Å, b = 6.314 Å, c = 6.577 Å
V ×4 at 0.1819 0.5000 0.4825
V ×2 at 0.5000 0.5000 0.5076
V ×4 at 0.3319 0.5000 0.9735
V ×2 at 0.0000 0.5000 0.0381
O ×4 at 0.3237 0.5000 0.3031
O ×2 at 0.0000 0.5000 0.3072
O ×8 at 0.1642 0.3035 0.0044
O ×4 at 0.5000 0.3050 0.0062
O ×4 at 0.3286 0.5000 0.7026
F ×2 at 0.0000 0.5000 0.6934
Volume 181.2 Å³ per formula unit, formation energy -4419 kJ/mol

---

LaRhGe2
Space group Cmcm (No. 63), 16 atoms in the conventional cell
Cell: a = 4.353 Å, b = 17.166 Å, c = 4.319 Å
La ×4 at 0.0000 0.1079 0.2500
Ge ×4 at 0.0000 0.4593 0.2500
Ge ×4 at 0.5000 0.2500 0.2500
Rh ×4 at 0.0000 0.3193 0.2500
Volume 80.7 Å³ per formula unit, formation energy -355 kJ/mol
+++

# Crystal structures (calculated, ±5 kJ/mol per atom)

ZnSnN2
Space group Pna2_1 (No. 33), 16 atoms in the conventional cell
Cell: a = 5.834 Å, b = 6.730 Å, c = 5.451 Å
Zn ×4 at 0.0828 0.8751 0.9982
Sn ×4 at 0.0871 0.3749 0.9990
N ×4 at 0.0813 0.3757 0.3772
N ×4 at 0.0815 0.8743 0.3757
Volume 53.5 Å³ per formula unit, formation energy -39 kJ/mol

---

V6O11F
Space group Amm2 (No. 38), 36 atoms in the conventional cell
Cell: a = 8.726 Å, b = 6.314 Å, c = 6.577 Å
V ×4 at 0.1819 0.5000 0.4825
V ×2 at 0.5000 0.5000 0.5076
V ×4 at 0.3319 0.5000 0.9735
V ×2 at 0.0000 0.5000 0.0381
O ×4 at 0.3237 0.5000 0.3031
O ×2 at 0.0000 0.5000 0.3072
O ×8 at 0.1642 0.3035 0.0044
O ×4 at 0.5000 0.3050 0.0062
O ×4 at 0.3286 0.5000 0.7026
F ×2 at 0.0000 0.5000 0.6934
Volume 181.2 Å³ per formula unit, formation energy -4419 kJ/mol

---

LaRhGe2
Space group Cmcm (No. 63), 16 atoms in the conventional cell
Cell: a = 4.353 Å, b = 17.166 Å, c = 4.319 Å
La ×4 at 0.0000 0.1079 0.2500
Ge ×4 at 0.0000 0.4593 0.2500
Ge ×4 at 0.5000 0.2500 0.2500
Rh ×4 at 0.0000 0.3193 0.2500
Volume 80.7 Å³ per formula unit, formation energy -355 kJ/mol